Five grand.
I'm still waiting for his Dying Light review. I need to know how much of a 4 star game it is. Like a super duper 4 star game or an alright 4 star game?
Did Brad ever actually say he was going to do a review?
I can't wait for Brad to take on Defiled Chalice. It'll be entertaining for me and painful for him. XD
He needs to do this.
"Eh, this isn't so bad....HOLY SHIT FUCK THAT DOG"
I can't wait for Brad to take on Defiled Chalice. It'll be entertaining for me and painful for him. XD
I mean, he's gotta review something this year right?
crap, the last retail game brad reviewed was Sunset Overdrive. The last game overall was Geowars 3. I dunno about this guy, he seems to be slacking
He needs to do this.
"Eh, this isn't so bad....HOLY SHIT FUCK THAT DOG"
They all review less and less games. Don't think Brad was ever supposed to review Dying Light.
So would the new Breaking Bad be watching him knock out a review, then?![]()
Reviews are irrelevant in the age of Quick Looks, honestly. I don't need someone to tell me if a game is cool anyone in a thousand words when I can just watch it being played and tell almost immediately if I'd get real enjoyment out of it.
Add another one to the suck bucket."pink floyd is lazy stoner music, fuck them"
-Dan Ryckert
Dan is the best
I'd be okay with video reviews that go up a few weeks after the first impressions/quick look.
(numbers from a calculation from elsewhere)
~~~
Bird cut from lithium fluoride, Li16F16, calculated:

Root-mean-square spreads of the atoms along three axes (Å): as cut 3.8 × 2.2 × 1.0, relaxed 3.5 × 1.4 × 1.3

Energy released: 24.1 eV, ±2%


Boat cut from silver, Ag24:

Root-mean-square spreads of the atoms along three axes (Å): as cut 3.9 × 2.8 × 1.3, relaxed 2.5 × 2.0 × 1.6

Energy released: 11.0 eV, error not measured

As cut (Å):
Ag -6.09 -0.00 2.05
Ag -4.02 -2.03 2.03
Ag -4.05 -0.02 -0.02
Ag -4.05 2.02 2.01
Ag -2.03 -0.00 2.02
Ag -2.08 2.06 0.01
Ag 0.02 -2.06 2.04
Ag 0.06 0.04 -0.04
Ag -0.01 0.01 4.05
Ag 0.01 -0.03 8.12
Ag -0.04 2.03 2.00
Ag 2.03 -0.00 2.02
Ag 2.03 -0.03 6.07
Ag 2.03 -0.04 10.15
Ag 2.05 2.02 0.03
Ag 4.08 -2.05 2.05
Ag 4.03 -0.01 0.01
Ag 4.07 -0.00 8.10
Ag 4.04 2.05 2.01
Ag 6.12 0.00 2.05
Ag 6.08 0.00 6.05
Ag 6.14 2.03 0.02
Ag 8.09 -2.03 2.08
Ag 8.12 2.02 2.04

Relaxed (Å):
Ag -2.73 -0.71 2.20
Ag -0.43 -1.34 0.98
Ag -2.41 -0.15 -0.49
Ag -0.91 0.62 3.71
Ag -0.66 -2.12 3.71
Ag -0.77 1.43 1.10
Ag 1.22 -3.19 2.09
Ag 0.28 0.22 -1.17
Ag 0.15 -0.64 5.89
Ag 0.22 2.19 5.66
Ag 1.07 2.34 2.95
Ag 1.79 -0.41 2.64
Ag 2.44 0.65 5.20
Ag 0.35 4.57 4.32
Ag 2.08 1.38 0.57
Ag 3.81 -2.53 2.10
Ag 2.21 -1.42 0.06
Ag 2.73 3.38 4.93
Ag 3.78 1.91 2.80
Ag 4.44 -0.64 3.93
Ag 5.03 1.79 5.21
Ag 4.46 -0.05 1.06
Ag 2.08 -2.23 4.62
Ag 6.38 0.94 2.89


Dumbbell cut from silver chloride, Ag19Cl19:

Root-mean-square spreads of the atoms along three axes (Å): as cut 5.9 × 2.0 × 1.8, relaxed 4.2 × 2.0 × 1.8

Energy released: 11.9 eV, ±2%

As cut (Å):
Ag -8.07 0.00 -2.73
Cl -8.06 -0.01 -0.02
Ag -8.08 0.04 2.69
Cl -8.11 2.69 -2.68
Ag -8.08 2.69 0.00
Cl -8.10 2.67 2.67
Cl -5.38 -2.69 0.01
Cl -5.37 0.01 -2.68
Ag -5.36 -0.01 0.02
Cl -5.35 0.00 2.69
Ag -5.37 2.68 -2.71
Cl -5.40 2.72 0.01
Ag -5.38 2.67 2.71
Ag -2.70 0.01 -2.71
Cl -2.68 0.00 0.01
Cl -2.72 2.67 -2.68
Ag -2.73 2.69 -0.03
Ag -0.03 0.01 -0.03
Cl 0.01 2.72 0.01
Ag 2.73 -0.02 -2.68
Cl 2.68 0.01 0.04
Cl 2.70 2.71 -2.69
Ag 2.68 2.68 0.01
Ag 5.37 -2.74 -2.71
Cl 5.39 -2.72 0.03
Cl 5.41 0.01 -2.70
Ag 5.39 0.02 0.00
Cl 5.40 0.01 2.72
Ag 5.34 2.71 -2.70
Cl 5.40 2.71 0.01
Ag 5.36 2.67 2.71
Ag 8.12 -2.71 0.00
Ag 8.10 0.04 -2.72
Cl 8.07 0.01 0.01
Ag 8.09 0.01 2.70
Cl 8.10 2.69 -2.70
Ag 8.10 2.71 -0.01
Cl 8.06 2.69 2.69

Relaxed (Å):
Ag -4.53 0.66 -1.47
Cl -6.87 0.41 -0.34
Ag -5.59 -0.20 1.63
Cl -4.49 3.32 -1.20
Ag -6.25 2.58 0.69
Cl -5.78 4.18 2.47
Cl -3.34 -1.10 0.26
Cl -2.69 0.49 -3.23
Ag -2.50 0.58 1.90
Cl -4.50 -0.15 3.82
Ag -1.73 2.30 -2.01
Cl -1.99 2.84 2.93
Ag -5.00 2.12 3.33
Ag -1.24 -0.76 -1.20
Cl 0.04 0.44 0.76
Cl -0.75 4.01 -0.69
Ag -3.13 3.36 0.81
Ag 0.21 3.09 1.80
Cl 2.47 3.79 1.21
Ag 0.48 0.35 -3.40
Cl 0.08 -1.97 -2.98
Cl 1.27 2.57 -3.74
Ag 1.42 2.55 -1.02
Ag 2.60 -1.87 -2.35
Cl 2.59 -3.11 -0.12
Cl 4.05 -1.25 -4.28
Ag 2.23 -0.77 1.00
Cl 4.33 -0.48 2.44
Ag 3.35 1.20 -3.94
Cl 3.31 0.73 -1.09
Ag 3.71 1.79 1.76
Ag 4.81 -2.31 -0.39
Ag 5.75 -0.29 -2.61
Cl 7.03 -1.55 -0.84
Ag 6.12 0.24 0.67
Cl 5.81 2.09 -3.66
Ag 5.90 2.48 -1.32
Cl 6.31 2.71 0.99


Heart cut from copper, Cu34, heated, 1.5 ps at each temperature:

temperature (K)  bonds left from before heating  pieces  outcome
300              100%                            1       bends but holds
700              98%                             1       bends but holds
1100             89%                             1       bends but holds
1600             77%                             1       rearranges
2200             53%                             1       loses its order

Relaxed (Å):
~~~
-- end --
Quick looks would be a viable replacement for reviews if they were even somewhat informed. Jussayin
Quick looks would be a viable replacement for reviews if they were even somewhat informed. Jussayin
You have two people in on a quick look so you can still have first impressions from one side while the one playing has a better idea of what the game is like. And I'm not saying 'oh they've played it and finished it,' more just that they've played it for 3 or 4 hours and have a handle on the controls and can answer more basic stuff and that helps with the uninformed person acting as the viewer.I think what most people are looking for is for the game to be played for 30+ minutes. First impressions will of course be less informative than videos of games one of the crew has played a lot before Quick Looking, but that's how it's always been. I'm not taking a GB Cricket game QL as a good indicator of the quality of the game itself. QLs are obviously not reflective of the whole game and will never be able to replace reviews as criticism of the whole game, but it's good enough most of the time for me at least.
I feel I can watch a GBeast QL and come away informed about what the game is, how it plays and it's overall quality. With GBWest I just hope it's an entertaining video.
There will never be anothervideoreview.
here's the one argument i can make about reviews being a good thing: With reviews, the reviewer SHOULD (i know they don't always) finish the game. When the staff plays games for Ouick Looks only, they run the risk of only getting a superficial look at the game. Perhaps the game has more to it with a bit more time invested. Or, maybe it ends up being a broken and poorly designed piece of crap after 5-6 hours or so. Regardless, since they're reviewing the game they'll keep pushing till they see the credits.
As an example, Brad's continuing to persist and play Sunset Overdrive led him to develop an appreciation for the game that, if he only had to play it for an hour before a QL, he might not have had for the game once he was done with the recording of the video. And those impressions bleed into their podcasts and other features as well.
So yeah.
frankly I don't care about much of anything except them being entertaining.
Tried watching the Matrix Online feature Vinny/Ryan did again now, and I just can't get into it. That series seems really beloved around here, but I just find it boring. Feels like I'm missing out here!
Breaking Bradbourne in an hour. I hope he gets the plat.
Dan Ryckert ‏@DanRyckert 37s37 seconds ago
The guest for our tenth episode of Danswers is none other than @PaulRyckert. Send your questions for him to
Dan Ryckert ‏@DanRyckert 10s11 seconds ago
Some context: @PaulRyckert is 52, from Kansas, he's been divorced 38 times, he works at the post office, and I'm his son. Ask him anything.
Dan Ryckert ‏@DanRyckert 37s37 seconds ago
The guest for our tenth episode of Danswers is none other than @PaulRyckert. Send your questions for him to
Dan Ryckert ‏@DanRyckert 10s11 seconds ago
Some context: @PaulRyckert is 52, from Kansas, he's been divorced 38 times, he works at the post office, and I'm his son. Ask him anything.
As much as I like Paul, I'm still not going back to that podcast.Dan Ryckert ‏@DanRyckert 37s37 seconds ago
The guest for our tenth episode of Danswers is none other than @PaulRyckert. Send your questions for him to
Dan Ryckert ‏@DanRyckert 10s11 seconds ago
Some context: @PaulRyckert is 52, from Kansas, he's been divorced 38 times, he works at the post office, and I'm his son. Ask him anything.
As much as I like Paul, I'm still not going back to that podcast.
Dan Ryckert ‏@DanRyckert 37s37 seconds ago
The guest for our tenth episode of Danswers is none other than @PaulRyckert. Send your questions for him to
Dan Ryckert ‏@DanRyckert 10s11 seconds ago
Some context: @PaulRyckert is 52, from Kansas, he's been divorced 38 times, he works at the post office, and I'm his son. Ask him anything.
It'll be via Skype.